____________
Crystal structure (calculated, machine-learned potential, ±0.03 eV per atom)

CoV2O8
Space group Pnma (No. 62), 44 atoms in the conventional cell
Cell: a = 5.530 Å, b = 10.302 Å, c = 11.494 Å
V ×8 at 0.6821 0.4655 0.8305; neighbours 4 O at 1.65–1.78 Å
Co ×4 at 0.4765 0.2500 0.0443; neighbours 6 O at 1.70–1.90 Å
O ×8 at 0.6163 0.3802 0.9479; neighbours 1 V at 1.65 Å, 1 Co at 1.90 Å
O ×8 at 0.6593 0.6240 0.8570; neighbours 1 V at 1.67 Å, 1 Co at 1.88 Å
O ×8 at 0.4785 0.4247 0.7190; neighbours 2 V at 1.76–1.78 Å
O ×4 at 0.2236 0.2500 0.9603; neighbours 1 Co at 1.70 Å
O ×4 at 0.7354 0.2500 0.1251; neighbours 1 Co at 1.71 Å
Volume 163.7 Å³ per formula unit, formation energy -15.49 eV per formula unit


Crystal structures (computed, machine-learned potential, ±1.2 kcal/mol per atom)

Mg5Sc
Space group Cmmm (No. 65), 12 atoms in the conventional cell
Cell: a = 3.870 Å, b = 14.496 Å, c = 4.858 Å
Mg ×4 at 0.5000 0.8370 0.5000; neighbours 10 Mg at 3.05–3.45 Å, 2 Sc at 3.39 Å
Mg ×2 at 0.0000 0.0000 0.5000; neighbours 8 Mg at 3.05–3.44 Å, 4 Sc at 3.11 Å
Mg ×4 at 0.0000 0.8321 0.0000; neighbours 10 Mg at 3.07–3.45 Å, 2 Sc at 3.11 Å
Sc ×2 at 0.5000 0.0000 0.0000; neighbours 12 Mg at 3.11–3.39 Å, 2 Sc at 3.87 Å
Volume 136.3 Å³ per formula unit, formation energy -2 kcal/mol

MgSc2
Space group C2/m (No. 12), 12 atoms in the conventional cell
Cell: a = 11.958 Å, b = 3.277 Å, c = 7.622 Å, β = 104.57 °
Mg ×4 at 0.6392 0.0000 0.0265; neighbours 7 Sc at 3.22–3.26 Å, 5 Mg at 3.23–3.28 Å
Sc ×4 at 0.9757 0.0000 0.6940; neighbours 8 Sc at 3.15–3.28 Å, 4 Mg at 3.23–3.25 Å
Sc ×4 at 0.6966 0.0000 0.6356; neighbours 9 Sc at 3.15–3.28 Å, 3 Mg at 3.22–3.26 Å
Volume 72.3 Å³ per formula unit, formation energy -1 kcal/mol

MgSc5
Space group Amm2 (No. 38), 12 atoms in the conventional cell
Cell: a = 5.201 Å, b = 3.303 Å, c = 17.066 Å
Mg ×2 at 0.0000 0.0000 0.7761; neighbours 10 Sc at 3.21–3.35 Å, 2 Mg at 3.30 Å
Sc ×2 at 0.5000 0.5000 0.5014; neighbours 12 Sc at 3.21–3.33 Å
Sc ×2 at 0.5000 0.5000 0.8318; neighbours 4 Mg at 3.22 Å, 8 Sc at 3.26–3.33 Å
Sc ×2 at 0.5000 0.0000 0.6659; neighbours 2 Mg at 3.21 Å, 10 Sc at 3.22–3.30 Å
Sc ×2 at 0.0000 0.5000 0.9473; neighbours 10 Sc at 3.22–3.30 Å, 2 Mg at 3.35 Å
Sc ×2 at 0.0000 0.5000 0.6113; neighbours 10 Sc at 3.21–3.30 Å, 2 Mg at 3.26 Å
Volume 146.6 Å³ per formula unit, formation energy 3 kcal/mol


## Relaxed crystal structure (calculated, ±0.03 eV per atom)

### LiFeO2
Space group Pbca (No. 61), 64 atoms in the conventional cell
Cell: a = 5.168 Å, b = 10.568 Å, c = 13.147 Å
Li ×8 at 0.6901 0.7849 0.3065
Li ×8 at 0.8219 0.4585 0.4387
Fe ×8 at 0.6895 0.7926 0.0614
Fe ×8 at 0.6507 0.0407 0.1846
O ×8 at 0.6717 0.2822 0.4452
O ×8 at 0.6895 0.4838 0.3032
O ×8 at 0.7072 0.4619 0.0695
O ×8 at 0.8273 0.7176 0.1792
Volume 44.9 Å³ per formula unit, formation energy -7.63 eV per formula unit
____________

Copy the lines before this exactly.

Crystal structure (calculated, machine-learned potential, ±0.03 eV per atom)

CoV2O8
Space group Pnma (No. 62), 44 atoms in the conventional cell
Cell: a = 5.530 Å, b = 10.302 Å, c = 11.494 Å
V ×8 at 0.6821 0.4655 0.8305; neighbours 4 O at 1.65–1.78 Å
Co ×4 at 0.4765 0.2500 0.0443; neighbours 6 O at 1.70–1.90 Å
O ×8 at 0.6163 0.3802 0.9479; neighbours 1 V at 1.65 Å, 1 Co at 1.90 Å
O ×8 at 0.6593 0.6240 0.8570; neighbours 1 V at 1.67 Å, 1 Co at 1.88 Å
O ×8 at 0.4785 0.4247 0.7190; neighbours 2 V at 1.76–1.78 Å
O ×4 at 0.2236 0.2500 0.9603; neighbours 1 Co at 1.70 Å
O ×4 at 0.7354 0.2500 0.1251; neighbours 1 Co at 1.71 Å
Volume 163.7 Å³ per formula unit, formation energy -15.49 eV per formula unit


Crystal structures (computed, machine-learned potential, ±1.2 kcal/mol per atom)

Mg5Sc
Space group Cmmm (No. 65), 12 atoms in the conventional cell
Cell: a = 3.870 Å, b = 14.496 Å, c = 4.858 Å
Mg ×4 at 0.5000 0.8370 0.5000; neighbours 10 Mg at 3.05–3.45 Å, 2 Sc at 3.39 Å
Mg ×2 at 0.0000 0.0000 0.5000; neighbours 8 Mg at 3.05–3.44 Å, 4 Sc at 3.11 Å
Mg ×4 at 0.0000 0.8321 0.0000; neighbours 10 Mg at 3.07–3.45 Å, 2 Sc at 3.11 Å
Sc ×2 at 0.5000 0.0000 0.0000; neighbours 12 Mg at 3.11–3.39 Å, 2 Sc at 3.87 Å
Volume 136.3 Å³ per formula unit, formation energy -2 kcal/mol

MgSc2
Space group C2/m (No. 12), 12 atoms in the conventional cell
Cell: a = 11.958 Å, b = 3.277 Å, c = 7.622 Å, β = 104.57 °
Mg ×4 at 0.6392 0.0000 0.0265; neighbours 7 Sc at 3.22–3.26 Å, 5 Mg at 3.23–3.28 Å
Sc ×4 at 0.9757 0.0000 0.6940; neighbours 8 Sc at 3.15–3.28 Å, 4 Mg at 3.23–3.25 Å
Sc ×4 at 0.6966 0.0000 0.6356; neighbours 9 Sc at 3.15–3.28 Å, 3 Mg at 3.22–3.26 Å
Volume 72.3 Å³ per formula unit, formation energy -1 kcal/mol

MgSc5
Space group Amm2 (No. 38), 12 atoms in the conventional cell
Cell: a = 5.201 Å, b = 3.303 Å, c = 17.066 Å
Mg ×2 at 0.0000 0.0000 0.7761; neighbours 10 Sc at 3.21–3.35 Å, 2 Mg at 3.30 Å
Sc ×2 at 0.5000 0.5000 0.5014; neighbours 12 Sc at 3.21–3.33 Å
Sc ×2 at 0.5000 0.5000 0.8318; neighbours 4 Mg at 3.22 Å, 8 Sc at 3.26–3.33 Å
Sc ×2 at 0.5000 0.0000 0.6659; neighbours 2 Mg at 3.21 Å, 10 Sc at 3.22–3.30 Å
Sc ×2 at 0.0000 0.5000 0.9473; neighbours 10 Sc at 3.22–3.30 Å, 2 Mg at 3.35 Å
Sc ×2 at 0.0000 0.5000 0.6113; neighbours 10 Sc at 3.21–3.30 Å, 2 Mg at 3.26 Å
Volume 146.6 Å³ per formula unit, formation energy 3 kcal/mol


## Relaxed crystal structure (calculated, ±0.03 eV per atom)

### LiFeO2
Space group Pbca (No. 61), 64 atoms in the conventional cell
Cell: a = 5.168 Å, b = 10.568 Å, c = 13.147 Å
Li ×8 at 0.6901 0.7849 0.3065
Li ×8 at 0.8219 0.4585 0.4387
Fe ×8 at 0.6895 0.7926 0.0614
Fe ×8 at 0.6507 0.0407 0.1846
O ×8 at 0.6717 0.2822 0.4452
O ×8 at 0.6895 0.4838 0.3032
O ×8 at 0.7072 0.4619 0.0695
O ×8 at 0.8273 0.7176 0.1792
Volume 44.9 Å³ per formula unit, formation energy -7.63 eV per formula unit